**Task**
How many lines further on contain "Ca2AlH10ClO8"?

**Data**
____________
## Bond lengths by coordination number (computed)

bond: Al–Cl, Al–Cl, Al–Cl
neighbours: 3, 4, 6
average length, median (Å): 2.13, 2.14, 2.31
average length, middle 80% (Å): 2.12–2.22, 2.13–2.14, 2.30–2.33
crystals: 5, 84, 30
example: AlH6C2TeCl3, TbAl3Cl12, Na3AlCl6


## Polymorphs of Ca2AlH10ClO8 (±3 kcal/mol)

1) C2/c, 218.8 Å³ per formula unit, relative energy 0.0 kcal/mol; a = 10.000 Å, b = 5.634 Å, c = 15.746 Å, β = 99.4 °
   Ca: 7 O at 2.33–2.46 Å
   Al: 6 O at 1.90 Å
   H: 1 O at 0.96 Å
   O: 1 to 2 H at 0.96 Å, 1 to 2 Ca at 2.33–2.46 Å, 0 to 1 Al at 1.90 Å
2) Cc, 219.9 Å³ per formula unit, relative energy 0.2 kcal/mol; a = 9.804 Å, b = 5.738 Å, c = 16.066 Å, β = 103.3 °
   Ca: 7 O at 2.33–2.45 Å
   Al: 6 O at 1.90 Å
   H: 1 O at 0.96 Å
   O: 1 to 2 H at 0.96 Å, 0 to 1 Al at 1.90 Å, 1 to 2 Ca at 2.33–2.45 Å
3) C2/c, 276.2 Å³ per formula unit, relative energy 259.8 kcal/mol; a = 17.874 Å, b = 6.299 Å, c = 10.569 Å, β = 111.8 °
   Ca: 7 O at 2.19–2.55 Å
   Al: 4 O at 1.70–1.91 Å
   H: 0 to 1 O at 0.97 Å
   O: 0 to 1 Al at 1.70–1.91 Å, 1 to 2 Ca at 2.19–2.55 Å, 0 to 2 H at 0.97 Å, 0 to 1 O at 1.48 Å


## Crystal structures (±3 kJ/mol per atom)

### KAlCl2O
Space group P2_1 (No. 4), 10 atoms in the conventional cell
Cell: a = 6.339 Å, b = 5.569 Å, c = 6.521 Å, β = 94.84 °
K ×2 at 0.1284 0.5362 0.1993; neighbours 1 O at 2.77 Å, 8 Cl at 3.16–3.96 Å
Al ×2 at 0.4672 0.4740 0.6267; neighbours 2 O at 1.69 Å, 2 Cl at 2.19–2.22 Å
Cl ×2 at 0.3432 0.0487 0.0839; neighbours 1 Al at 2.19 Å, 4 K at 3.16–3.96 Å
Cl ×2 at 0.8666 0.0033 0.2952; neighbours 1 Al at 2.22 Å, 4 K at 3.18–3.48 Å
O ×2 at 0.5168 0.1877 0.5569; neighbours 2 Al at 1.69 Å, 1 K at 2.77 Å
Volume 114.7 Å³ per formula unit, formation energy -1195 kJ/mol

### LiAlCl4
Space group P2_1/c (No. 14), 24 atoms in the conventional cell
Cell: a = 6.924 Å, b = 6.354 Å, c = 12.686 Å, β = 93.17 °
Li ×4 at 0.3490 0.5137 0.1325; neighbours 6 Cl at 2.45–2.72 Å
Al ×4 at 0.7960 0.1784 0.6009; neighbours 4 Cl at 2.12–2.16 Å
Cl ×4 at 0.8077 0.3225 0.4500; neighbours 1 Al at 2.13 Å, 1 Li at 2.45 Å
Cl ×4 at 0.6905 0.8649 0.5683; neighbours 1 Al at 2.15 Å, 2 Li at 2.66–2.72 Å
Cl ×4 at 0.5700 0.3190 0.6878; neighbours 1 Al at 2.16 Å, 2 Li at 2.55–2.68 Å
Cl ×4 at 0.0644 0.1835 0.6899; neighbours 1 Al at 2.12 Å, 1 Li at 2.48 Å
Volume 139.3 Å³ per formula unit, formation energy -1134 kJ/mol

### Na2Li2Al3Si3ClO12
Space group P-4 (No. 81), 46 atoms in the conventional cell
Cell: a = 8.599 Å, c = 8.610 Å
Na ×4 at 0.6596 0.8395 0.4118; neighbours 3 O at 2.29–2.33 Å, 1 Cl at 2.68 Å
Li ×4 at 0.8125 0.6884 0.9380; neighbours 3 O at 1.98–2.04 Å, 1 Cl at 2.57 Å
Al ×4 at 0.4978 0.7501 0.7559; neighbours 4 O at 1.73–1.75 Å
Al ×1 at 0.0000 0.0000 0.0000; neighbours 4 O at 1.75 Å
Al ×1 at 0.0000 0.0000 0.5000; neighbours 4 O at 1.74 Å
Si ×4 at 0.7500 0.0020 0.7555; neighbours 4 O at 1.61–1.63 Å
Si ×1 at 0.5000 0.5000 0.0000; neighbours 4 O at 1.62 Å
Si ×1 at 0.5000 0.5000 0.5000; neighbours 4 O at 1.62 Å
Cl ×2 at 0.5000 0.0000 0.1976; neighbours 2 Li at 2.57 Å, 2 Na at 2.68 Å
O ×4 at 0.3436 0.8554 0.8378; neighbours 1 Si at 1.63 Å, 1 Al at 1.75 Å, 1 Li at 1.98 Å
O ×4 at 0.8546 0.9149 0.8865; neighbours 1 Si at 1.63 Å, 1 Al at 1.75 Å, 1 Li at 2.03 Å
O ×4 at 0.5857 0.6330 0.8969; neighbours 1 Si at 1.62 Å, 1 Al at 1.75 Å, 1 Li at 2.04 Å
O ×4 at 0.1254 0.6358 0.3212; neighbours 1 Si at 1.61 Å, 1 Al at 1.73 Å, 1 Na at 2.33 Å
O ×4 at 0.9248 0.8532 0.3835; neighbours 1 Si at 1.62 Å, 1 Al at 1.74 Å, 1 Na at 2.30 Å
____________

**Answer**
1